Pea shoots, garlic, coriander, fennel and chives are grown at the urban farm Credit: iStock.com/Madeleine_Steinbach
Beneath the busy streets of Clapham, in south-west London, an innovative and award-winning urban farm is thriving in energy efficient growing conditions, in tunnels 37m below street level. Growing Underground is an expanding business that is benefiting from a rewarding collaboration between industry and academia.
Launched in 2013, and located in former World War II air-raid shelters leased from Transport for London, Growing Underground uses hydroponic systems to produce sustainable, pesticide-free crops of micro greens and salad leaves.
The aim is to bring edible crop production to the heart of the city and minimise the carbon impact of food transportation. Fennel, garlic, chives, pea shoots and coriander, among other plants, can be picked and on a restaurant plate within hours. Growing Underground – which sells its greens through Ocado, Marks & Spencer and Waitrose – aims to be carbon neutral, and was awarded the 2017 BBC Farming Today Future Food Award.

Growing Underground is based in World War II air-raid shelters
Urban farming is on the increase; rapid growth of the industry in Japan and South-East Asia has resulted in a rise of dedicated plant factories. This has been accompanied by a growing interest in biophilic design in the built environment.
Nature-based solutions – such as incorporating plants in and around buildings – are increasingly being applied to improve the urban landscape, as well our health and wellbeing. As these trends grow, however, it is important to be able to quantify the impact of plants, which can help improve air quality in terms of temperature, humidity and CO2 levels, and contribute – in less tangible ways – to individual and community wellbeing.
Since 2015, a team from the University of Cambridge’s Energy Efficient Cities initiative (EECi), led by Dr Ruchi Choudhary, has been collaborating with Growing Underground since 2015, building on the success of an earlier project at the Royal Botanic Gardens in Kew. A retrofit study of the greenhouses there resulted in the development of a simulation model that incorporated the heat and mass transfer associated with plant transpiration into a dynamic energy simulation of the greenhouse structures.
The initiative’s collaboration with Growing Underground has presented an ideal opportunity to gather data on the impact of plants on air quality under controlled conditions, and for further development of the simulation tool. Since the link-up, a range of wireless instrumentation has been installed in the farm’s tunnels to monitor temperature, humidity, C02, air velocity and light.

‘Our monitoring is helping Growing Underground to optimise yield, while reducing energy consumption,’ says Melanie Jans-Singh, EECi PhD student investigating the integration of urban farming in cities by reusing wasted resources. ‘If, for example, there is a doubt about how the plants are growing at a certain spot, I can refer to the measurement of air velocity to identify the precise conditions. When the plants are growing better in one area than another, the instrumentation helps us to work out why.’
For the growers, access to real-time monitoring enables immediate action when conditions tend towards the sub-optimal. For example, environmental management of the tunnels depends on adequate ventilation via the installed extraction fans – and ventilation is a significant energy consumer at Growing Underground. The monitored data has allowed adjustments to be made that have cut consumption for ventilation without affecting yield.
The analysed data itself is also of value – it creates a ‘lifetime performance passport’, which is a rich source of information for the asset owners, present and future. Data collected from the instrumentation are also critical for informing a heat and mass transfer model of the tunnel developed at the university. This work was presented at the recent CIBSE Technical Symposium.

LED grow lights contribute the only heating to the tunnels
Environmental conditions result from complex 3D interactions between the plants and their surroundings, but the typically regular structure and layout of this farm means an appropriate approximation to consider heat and mass transfer is a one-dimensional slice, vertically through the greenhouse layers – for example, the floor, internal air, tray, growing medium, plants and roof.
Plant transpiration contributes to the air temperature and relative humidity by taking heat from the air to enable evaporation of water from the leaf surface. This is included in the model, in addition to the more standard heat-exchange terms arising from conduction, convection and radiation, and mass exchange arising from evaporation from the growing medium and ventilation exchange.
Transpiration rates – and, therefore, cooling rates – are dependent on the leaf area index for the plants. This is the ratio of leaf area to planted area, and varies depending on the type of plant, growth stage and pruning or harvesting regimes employed. At the Clapham farm, it is a particularly difficult quantity to estimate because, at any one time, there are many different crops, all at different stages of growth.

/*
Relaxed crystal structures (computed, ±1.2 kcal/mol per atom)

### LiCrH2PO5
Space group Pca2_1 (No. 29), 80 atoms in the conventional cell
Cell: a = 15.844 Å, b = 5.248 Å, c = 10.134 Å
Li ×4 at 0.4909 0.4935 0.1536; neighbours 4 O at 1.86–1.93 Å
Li ×4 at 0.2411 0.9520 0.4170; neighbours 4 O at 1.86–1.96 Å
Cr ×4 at 0.1680 0.5779 0.1696; neighbours 5 O at 2.00–2.36 Å
Cr ×4 at 0.4178 0.8655 0.4002; neighbours 5 O at 2.00–2.33 Å
P ×4 at 0.0872 0.0098 0.2292; neighbours 4 O at 1.52–1.57 Å
P ×4 at 0.3368 0.4332 0.3429; neighbours 4 O at 1.52–1.56 Å
H ×4 at 0.3817 0.1313 0.0179; neighbours 1 O at 0.97 Å
H ×4 at 0.3753 0.6671 0.0416; neighbours 1 O at 0.97 Å
H ×4 at 0.3100 0.1651 0.1196; neighbours 1 O at 0.98 Å
H ×4 at 0.0527 0.6778 0.4421; neighbours 1 O at 0.97 Å
O ×4 at 0.4198 0.5633 0.0043; neighbours 2 H at 0.97 Å, 1 Li at 1.92 Å
O ×4 at 0.3347 0.0427 0.0579; neighbours 2 H at 0.97 Å, 1 Li at 1.93 Å
O ×4 at 0.0610 0.8031 0.1256; neighbours 1 P at 1.57 Å, 1 Li at 1.93 Å, 2 Cr at 2.12–2.33 Å
O ×4 at 0.0853 0.2753 0.1698; neighbours 1 P at 1.52 Å, 1 Li at 1.93 Å, 1 Cr at 2.06 Å
O ×4 at 0.7794 0.5699 0.2218; neighbours 1 P at 1.53 Å, 1 Cr at 2.00 Å
O ×4 at 0.1777 0.9245 0.2637; neighbours 1 P at 1.54 Å, 1 Li at 1.86 Å, 1 Cr at 2.06 Å
O ×4 at 0.9270 0.4813 0.3066; neighbours 1 P at 1.54 Å, 1 Li at 1.86 Å, 1 Cr at 2.06 Å
O ×4 at 0.0302 0.9902 0.3505; neighbours 1 P at 1.53 Å, 1 Cr at 2.00 Å
O ×4 at 0.3377 0.1724 0.4083; neighbours 1 P at 1.52 Å, 1 Li at 1.92 Å, 1 Cr at 2.05 Å
O ×4 at 0.3091 0.6451 0.4422; neighbours 1 P at 1.56 Å, 1 Li at 1.96 Å, 2 Cr at 2.12–2.36 Å
Volume 105.3 Å³ per formula unit, formation energy -467 kcal/mol

### LiCrH8P3O13
Space group P-1 (No. 2), 52 atoms in the conventional cell
Cell: a = 6.854 Å, b = 7.698 Å, c = 9.953 Å, α = 82.64 °, β = 75.78 °, γ = 78.01 °
Li ×1 at 0.0000 0.0000 0.0000; neighbours 6 O at 2.03–2.29 Å
Li ×1 at 0.0000 0.5000 0.5000; neighbours 6 O at 1.97–2.22 Å
Cr ×2 at 0.8086 0.8209 0.7692; neighbours 6 O at 2.02–2.52 Å
P ×2 at 0.3248 0.7973 0.7348; neighbours 4 O at 1.49–1.61 Å
P ×2 at 0.2451 0.8083 0.4668; neighbours 4 O at 1.47–1.61 Å
P ×2 at 0.5878 0.4555 0.7327; neighbours 4 O at 1.48–1.62 Å
H ×2 at 0.3702 0.9824 0.9542; neighbours 1 O at 0.97 Å
H ×2 at 0.8334 0.7950 0.4421; neighbours 1 O at 0.96 Å
H ×2 at 0.3171 0.8596 0.0849; neighbours 1 O at 0.98 Å
H ×2 at 0.9246 0.7386 0.2055; neighbours 1 O at 0.98 Å
H ×2 at 0.6842 0.7031 0.3950; neighbours 1 O at 0.96 Å
H ×2 at 0.8607 0.6691 0.0055; neighbours 1 O at 0.99 Å
H ×2 at 0.6529 0.6290 0.9948; neighbours 1 O at 0.98 Å
H ×2 at 0.1044 0.6497 0.0959; neighbours 1 O at 0.97 Å
O ×2 at 0.4804 0.8599 0.7885; neighbours 1 P at 1.49 Å, 1 Cr at 2.17 Å
O ×2 at 0.2778 0.9813 0.0452; neighbours 2 H at 0.97 Å, 1 Li at 2.03 Å, 1 Cr at 2.43 Å
O ×2 at 0.1913 0.9690 0.3754; neighbours 1 P at 1.48 Å, 1 Cr at 2.02 Å
O ×2 at 0.3655 0.8581 0.5713; neighbours 2 P at 1.60 Å
O ×2 at 0.1047 0.8522 0.8020; neighbours 1 P at 1.49 Å, 1 Cr at 2.20 Å, 1 Li at 2.29 Å
O ×2 at 0.9835 0.7424 0.1051; neighbours 2 H at 0.97 Å, 1 Li at 2.13 Å
O ×2 at 0.8263 0.7129 0.3788; neighbours 2 H at 0.96 Å, 1 Li at 2.22 Å
O ×2 at 0.7914 0.6342 0.9397; neighbours 2 H at 0.98 Å, 1 Cr at 2.08 Å
O ×2 at 0.7577 0.5525 0.6709; neighbours 1 P at 1.48 Å, 1 Li at 2.08 Å, 1 Cr at 2.52 Å
O ×2 at 0.0845 0.7101 0.5462; neighbours 1 P at 1.47 Å, 1 Li at 1.97 Å
O ×2 at 0.4300 0.6735 0.3780; neighbours 2 P at 1.61 Å
O ×2 at 0.3707 0.5850 0.7387; neighbours 2 P at 1.60 Å
*/

Figure 1: Internal temperature (a) and relative humidity (b) as a function of external conditions
The air’s temperature and moisture content is also critical, because transpiration is driven by the difference between the moisture content at the leaf surface and in the surrounding air. Even with a relatively simple 1D model, however, reasonable results can be obtained for prediction of internal temperature and relative humidity, given the external weather conditions.
Figure 1 shows how the model compares against monitored data for these two parameters. The blue and red points show the model results when the LED grow lights are off and on respectively, and can be compared with the monitored data points in green and pink.
The LED grow lights contribute the only heating to the tunnel. Interestingly, the tunnel location means it is feasible to have the lights switched on at night-time – when, typically, it is cooler outside – so helping to maintain stable temperatures.
Also shown in Figure 1 are the desired operational conditions. The growers keep temperatures above the minimum by altering ventilation rates and closing doors. These actions are not included in the model – hence the discrepancies between monitored and simulated temperatures for low external temperatures.
The simulation tool also includes a model of CO2 exchange. Carbon dioxide levels have only a minor impact on transpiration rates, but are significant for plant growth and, so, critical for an urban farm. CO2 exchange is a complex process, however, and appears to be very dependent on the type of plant; much lower CO2 levels were observed in the farm than would be predicted by the model. Further research into this aspect is a priority for future studies.
The model has the potential to be developed for use in building-energy simulation, to analyse the impact of plants on building internal environments, incorporating natural lighting and enabling quantification of the co-benefits between plants, buildings and the occupants.
The vision of the team at the University of Cambridge is to develop the tool as a means to simulate the impact of plants at the design stage for all types of building
The University of Cambridge team’s vision is to develop the tool as a means to simulate the impact of plants at the design stage for all types of building. In the longer term, the EECi would like to identify the conditions required to turn a space into a greenhouse, to quantify the potential for re-use of derelict space within cities for urban farming, and to develop a metric for quantifying the benefits of plants.
Collaboration between business and academia benefits all stakeholders. Growing Underground is offering a case study for further research, and the EECi team is delivering data that will help the crops – and the company – to flourish.
■ The EECi team is grateful for the support of Growing Underground.
■ Rebecca Ward is a research associate at the University of Cambridge Energy Efficient Cities initiative